Tuesday 28 July 2020

Of Rantings and Reiterations: Notes after SONA 2020

Of Rantings and Reiterations: Notes after SONA 2020

"I expect a more presidential SONA. Waging vendetta is not what we expect. We expect clarity on how the Covid-19 problem would be dealt with, the unemployment problems and the effects on the economy and the measures to mitigate them. It seems he has no grasps of the enormity of the problem brought by the pandemic."

These are the words a commentator in the Philippine Daily Inquirer regarding the recent State of the Nation Address of president Rodrigo Duterte.

Mostly consists of rants and reiterations of past promises, the tyrant's statement in general rather failed to touch on the real conditions of the Filipino folk, especially the vulnerable sectors who are suffering one of the worse crisis in this ever-continuing past.

It is not surprising, for like any of his rants, he showed being desperate in covering up the fact that his delayed, incompentent response to the pandemic has caused situations affecting the Filipino. And to think that he spoke about "gains" brought about by his programs, this doesn't suffice the crisis, what more that the folk in general have not gained anything except losses in terms of jobs and income- that even before this pandemic that the Filipino have suffered worsening hardships as the economy continues to slump in crisis.

In other words it is not the "comfortable life" as he promised during the Past address, let alone seeing it enjoyed by his camarilla and his well-off allies. That existing programs like infrastructure through the "BUILD BUILD BUILD" program rather benefited moneylenders as this, like those of the past programs are debt-driven while the Filipino folk gained none with many of which driven them away from their homes and livelihood.

Even the promise to return the Coco Levy Fund to the coconut farmers wasn't even revisited. Agrarian Reform and Rural Development remained unnoticed despite "advocating" returning unemployed citydwellers and urban poor to the provinces, and Duterte had nothing to say about the people's urgent demands for employment, livelihood, what more of the need for a just living wage in this face of present economic crisis.

~~~
Distorted molecules: calculated positions (Å), relaxed positions (Å), forces (kcal/mol/Å, ±0.2) and work on the way back, half of force times distance (kcal/mol); atoms in the order of the SMILES, hydrogens last

CC(=O)C/C=C/C=C\C=C\C#N

Positions:
C1 2.401 -2.902 2.475
C2 2.385 -2.331 1.040
O3 3.387 -2.030 0.451
C4 0.732 -2.177 0.670
C5 0.520 -1.351 -0.553
C6 -0.054 -0.124 -0.566
C7 -0.202 0.616 -1.983
C8 -0.935 1.879 -2.058
C9 -1.557 2.485 -1.050
C10 -2.267 3.574 -1.221
C11 -3.218 4.216 -0.181
N12 -4.014 4.559 0.828
H13 2.145 -2.154 3.291
H14 1.628 -3.937 2.555
H15 3.367 -3.375 2.679
H16 0.218 -3.237 0.385
H17 0.197 -1.569 1.573
H18 1.272 -1.571 -1.253
H19 -0.699 0.144 0.228
H20 0.597 0.413 -2.675
H21 -0.812 2.275 -3.007
H22 -1.863 1.826 0.165
H23 -2.318 4.011 -2.099

Relaxed positions:
C1 2.344 -2.953 2.493
C2 2.185 -2.329 1.132
O3 3.132 -2.059 0.431
C4 0.755 -2.070 0.684
C5 0.663 -1.207 -0.527
C6 -0.100 -0.106 -0.598
C7 -0.170 0.712 -1.791
C8 -0.903 1.835 -1.954
C9 -1.754 2.428 -0.951
C10 -2.450 3.560 -1.167
C11 -3.282 4.136 -0.163
N12 -3.960 4.613 0.648
H13 2.059 -2.227 3.256
H14 1.681 -3.811 2.603
H15 3.375 -3.253 2.645
H16 0.320 -3.057 0.486
H17 0.185 -1.652 1.516
H18 1.265 -1.496 -1.379
H19 -0.682 0.185 0.269
H20 0.433 0.377 -2.627
H21 -0.855 2.348 -2.907
H22 -1.839 1.950 0.016
H23 -2.403 4.077 -2.115

Forces:
C1 -28.5 -65.9 11.9
C2 -58.3 -10.9 45.8
O3 -27.0 -0.4 -10.3
C4 -13.3 1.8 1.6
C5 23.7 35.0 35.8
C6 -13.8 -11.5 -99.3
C7 -21.2 61.8 105.3
C8 114.2 -155.6 -39.6
C9 -78.5 -49.2 164.0
C10 -72.1 38.2 125.0
C11 -98.0 23.2 150.7
N12 149.1 -61.3 -192.2
H13 2.7 -21.5 -28.0
H14 42.0 77.2 -5.9
H15 1.0 11.9 1.2
H16 33.2 49.7 33.3
H17 29.8 -48.5 -39.6
H18 7.1 -10.1 -39.1
H19 -10.3 11.6 15.4
H20 -8.7 -8.8 -14.2
H21 -5.3 31.8 -35.3
H22 33.8 49.3 -90.8
H23 -1.6 52.2 -96.0

Work:
C1 2.6
C2 7.9
O3 3.6
C4 0.0
C5 4.7
C6 1.8
C7 12.7
C8 3.2
C9 17.3
C10 9.7
C11 3.6
N12 19.7
H13 1.2
H14 5.8
H15 0.7
H16 7.8
H17 3.0
H18 2.1
H19 0.5
H20 0.5
H21 -0.5
H22 10.2
H23 2.6

Sum of the work: 120.5 kcal/mol. Energy above the relaxed shape: 137.1 kcal/mol

CC(=O)CC(=O)C(=O)CC(N)=O

Positions:
C1 -2.114 -1.420 2.136
C2 -1.341 -0.438 1.270
O3 -0.344 -0.014 1.630
C4 -1.922 0.019 0.179
C5 -0.706 0.555 -1.070
O6 -0.798 1.486 -1.407
C7 0.421 -0.199 -1.169
O8 0.302 -1.544 -1.123
C9 1.539 0.382 -2.010
C10 2.543 1.036 -0.950
N11 2.313 1.051 0.335
O12 3.926 1.132 -1.566
H13 -1.843 -2.424 1.682
H14 -1.661 -1.387 3.292
H15 -3.106 -1.256 2.149
H16 -2.161 -0.996 -0.513
H17 -2.862 0.671 0.056
H18 1.329 1.193 -2.510
H19 2.243 -0.366 -2.602
H20 2.964 1.657 0.993
H21 1.357 0.789 0.550

Relaxed positions:
C1 -2.028 -1.375 2.157
C2 -1.266 -0.396 1.319
O3 -0.224 0.107 1.689
C4 -1.854 -0.039 -0.031
C5 -0.799 0.560 -0.927
O6 -0.873 1.660 -1.418
C7 0.401 -0.353 -1.223
O8 0.309 -1.526 -0.928
C9 1.597 0.258 -1.886
C10 2.607 0.953 -0.965
N11 2.274 1.098 0.334
O12 3.655 1.347 -1.432
H13 -1.937 -2.359 1.694
H14 -1.620 -1.406 3.162
H15 -3.087 -1.121 2.179
H16 -2.281 -0.930 -0.493
H17 -2.649 0.693 0.111
H18 1.275 1.016 -2.598
H19 2.143 -0.523 -2.409
H20 2.942 1.564 0.921
H21 1.412 0.775 0.746

Forces:
C1 123.8 -40.8 53.7
C2 -107.1 -83.8 117.7
O3 187.5 60.7 59.1
C4 -84.5 -11.8 -284.1
C5 -67.8 -610.8 388.0
O6 -82.9 742.8 -303.7
C7 94.1 -252.4 -97.3
O8 13.6 137.3 15.0
C9 95.6 -96.1 107.6
C10 193.5 -40.9 -126.7
N11 21.8 49.0 34.2
O12 -170.4 8.5 84.6
H13 -15.1 20.3 17.2
H14 -27.7 -3.0 -73.3
H15 -78.4 9.1 -2.5
H16 -5.0 49.6 44.7
H17 38.6 -22.2 18.2
H18 -42.1 89.0 -73.2
H19 -45.7 33.8 33.1
~~~

With this would say that the Filipino folk are willing to resist against the regime. Due to widespread hunger, unemployment, poverty and an utter abandonment by the state the folk are seeing in unrest as protest actions and various forms of dissent been shown. But, with the passage of the Anti Terrorism Act and the use of the pandemic for its orderist agenda, the regime has seeks to suppress opposition ranging from threats against personalities, arrests of participants in protest actions, police monitoring of church services, and others which showed how the order as trying to silence dissent. Even the recent non-renewal of ABS CBN and its ruse of destroying the "oligarchs" by the administration has shown how press freedom can be trampled in the name of interest.

But despite threats of arrest and considering the pandemic situation, actions continue in a show of militant defiance- as several thousands converged in UP Diliman pointing against the regime, its vassalage to both the United States and the Chinese, and all its negligences and mismanagements brought upon. And these are bound to grow even bigger regardless of attempts to dissuade by the authorities. From these actions would say that they had enough of the ruses the regime has ever spoke upon, nor the rants that all meant waging a personal vendetta than providing a national solution be it this COVID19 to those of socioeconomic problems that hamper the country's development.

Otherwise, this country has really sold down the river by interest seeking elements, on the first place, these are just rants and reiterations, brought about by the regime desperate to retain the order.